Exercise:
One line further on contains "Ag: no". Quote it in full.

Given:
/*
Mixtures of solids and their lowest-energy products at 0 K (calculated)

CdF2 + IrF4: no products of lower energy found

PrN + Ce → Pr + CeN
Formation energies (kcal/mol): PrN -71; Ce 0; Pr 0; CeN -74.
ΔE = 1×(0) + 1×(-74) − 1×(-71) − 1×(0) = -3 ± 6 kcal/mol

* * *

Reactions of solids, 0 K

3 CdF2 + 2 AlI3 = 3 CdI2 + 2 AlF3   -925 ± 12 kJ/mol
6 AgCl + Ga2Te3 = 3 Ag2Te + 2 GaCl3   -181 ± 50 kJ/mol
2 Na2Te + ZrF4 = 4 NaF + ZrTe2   -41 ± 30 kJ/mol
MgTe + CdF2 = MgF2 + CdTe   -317 ± 14 kJ/mol
Sc2O3 + 2 GdN = 2 ScN + Gd2O3   -66 ± 30 kJ/mol
3 Na2Te + 2 YBr3 = 6 NaBr + Y2Te3   -310 ± 50 kJ/mol
2 LiCl + Cs2Se = Li2Se + 2 CsCl   -115 ± 20 kJ/mol
3 BeS + 2 LuBr3 = 3 BeBr2 + Lu2S3   119 ± 30 kJ/mol

* * *

Mixtures of solids and their lowest-energy products at 0 K

CdF2 + PdF2: no products of lower energy found

OsCl4 + DyCl3: no products of lower energy found

AlI3 + Ag: no products of lower energy found

* * *

3 CdF2 + 2 Sm -> 3 Cd + 2 SmF3   -13.16 ± 0.2 eV
P2O5 + Pm2O3: no products of lower energy found
B2S3 + 3 SrS -> Sr3B2S6   -0.24 ± 0.3 eV
7 TiTe2 + 14 Mn -> 10 MnTe + 2 TiMn2 + Ti5Te4   -3.66 ± 1.3 eV
4 GdBr3 + 4 Nd -> 2 Gd + Gd2Br3 + Nd4Br9   -1.84 ± 0.4 eV
MoCl6 + 2 Ho -> Mo + 2 HoCl3   -14.64 ± 0.18 eV
CrF3 + AuF3: no products of lower energy found
BeBr2 + W: no products of lower energy found
OsBr4 + Zr -> Os + ZrBr4   -6.60 ± 0.12 eV
SnBr2 + GdBr3: no products of lower energy found

* * *

2 CdF2 + Zr ⟶ 2 Cd + ZrF4
Formation energies (eV): CdF2 -7.3113; Zr 0.0000; Cd 0.0000; ZrF4 -19.8872.
ΔE = 2×(0.0000) + 1×(-19.8872) − 2×(-7.3113) − 1×(0.0000) ≈ -5.26 ± 0.14 eV

BBr3 + NdBr3: no products of lower energy found

CeF3 + Hf: no products of lower energy found

PbF2 + SbF5 ⟶ PbSbF7
Formation energies (eV): PbF2 -6.965; SbF5 -13.962; PbSbF7 -22.087.
ΔE = 1×(-22.087) − 1×(-6.965) − 1×(-13.962) ≈ -1.16 ± 0.07 eV

* * *

Reactions of solids, 0 K

3 CdF2 + 2 LuI3 → 3 CdI2 + 2 LuF3   -7.79 ± 0.12 eV
3 SrF2 + Y2S3 → 3 SrS + 2 YF3   -0.38 ± 0.3 eV
3 Na2Te + 2 GaCl3 → 6 NaCl + Ga2Te3   -6.90 ± 0.5 eV

* * *

Crystal structures of CdF2 (±7 meV/atom)

1) Pnma, 35.2 Å³ per formula unit, relative energy 34 meV/atom; a = 5.780 Å, b = 3.541 Å, c = 6.873 Å
   Cd (0.246, 0.750, 0.607): 7 F at 2.24–2.35 Å
   F (0.140, 0.750, 0.920): 4 Cd at 2.24–2.29 Å
   F (0.013, 0.750, 0.338): 3 Cd at 2.28–2.35 Å
2) Fm-3m, 38.2 Å³ per formula unit, relative energy 0 meV/atom; a = 5.345 Å
   Cd (0.500, 0.000, 0.500): 8 F at 2.31 Å
   F (0.250, 0.750, 0.250): 4 Cd at 2.31 Å

* * *

Relaxed crystal structures (±1.2 kcal/mol per atom)

### Cd3Fe2Ge3O12
Space group Ia-3d (No. 230), 160 atoms in the conventional cell
Cell: a = 12.220 Å
Cd ×24 at 0.6250 0.5000 0.7500; neighbours 8 O at 2.35–2.48 Å
Fe ×16 at 0.0000 0.0000 0.0000; neighbours 6 O at 2.01 Å
Ge ×24 at 0.3750 0.0000 0.2500; neighbours 4 O at 1.76 Å
O ×96 at 0.0977 0.1985 0.2829; neighbours 1 Ge at 1.76 Å, 1 Fe at 2.01 Å, 2 Cd at 2.35–2.48 Å
Volume 228.1 Å³ per formula unit, formation energy -826 kcal/mol
Same arrangement of atoms: Mg2Lu3Si3O12, Sr3Tm2Ge3O12, Y3Cr2Ga3O12, Ca3Co2Ge3O12

### Mg6FeCd
Space group Amm2 (No. 38), 16 atoms in the conventional cell
Cell: a = 4.882 Å, b = 6.193 Å, c = 10.667 Å
Mg ×4 at 0.5000 0.2517 0.0837; neighbours 8 Mg at 3.03–3.12 Å, 2 Fe at 3.05–3.11 Å, 2 Cd at 3.08 Å
Mg ×4 at 0.0000 0.2407 0.9131; neighbours 8 Mg at 2.96–3.21 Å, 2 Fe at 2.99 Å, 2 Cd at 3.04 Å
Mg ×2 at 0.0000 0.5000 0.1734; neighbours 10 Mg at 2.96–3.21 Å, 2 Fe at 2.96 Å
*/

Solution:
AlI3 + Ag: no products of lower energy found